October 26, 2016

SO WHAT! Wednesday

This week I'm saying SO WHAT if...
  • I have never seen Hocus Pocus.  I tried to watch it last year but could not get into it.  
  • We didn't take family photos this fall.  I'm kind of sad about it but at the same time I'm kinda glad to have a year off.
  • I can't wait to get the BIG Toys R Us toy catalog in the mail.
  • I've never tried Nutella.  Gasp, I know.
  • I could not get on board with Country Heat.  It, honestly, was embarrassing to me.
  • I'm really sad my Positivity Project is wrapping up today.  It's been so amazing. 
  • I've just discovered podcasts and now I'm obsessed.  
  • I am the only person alive who hasn't seen or cares about Gilmore Girls.
  • I'm obsessed with all things Halloween themed this year.  All the shows.  All the activities.  All the pumpkin.
  • I can't help but look at houses even though we won't be ready to buy till spring.
  • I'm getting the warm and fuzzies when I see these holiday commercials.
  • I'm asking for a bike and a new iPhone {still rocking the 5s over here} for Christmas.
  • I am really REALLY excited about our new program, Core De Force, that launches next week.
  • I was tempted to listen to Christmas music yesterday.
What are you saying SO WHAT to this week?


  1. I am a loosy cook with no memories :)
    I could easily set the kitchen on fire... (i have a note on the wall reminding me to turn the hot plate off as I leave the kitchen... I know that bad!)
    So what? the note works :)

  2. Got the same as you, So what if I look at houses even though we can't buy till 3-5years from now. A girl can dresm right? Loved your post!

  3. I haven't seen a whole Hocus Pocus movie. Country Heat didn't peak my interest either. I have never seen an episode nor will I of Gilmore Girls. We won't be ready to buy or build a house for at least 5 years and I look on the daily. TOTES excited for Core De Force like.... Totally not ready for Christmas.

  4. You are not the only person alive who doesn't care about Gilmore Girls, because I, too, have never seen an episode, so I don't care about the return. Never seen Hocus Pocus, either, and I don't care about that, either! Finally, the only time I've tried Nutella, it was in some Carvel ice cream that made me SO SICK, that just the thought of Nutella makes me a bit queasy!

  5. I am not on the GG train either. I tried on Netflix and couldn't believe that I used to watch Dawson's Creek, with all their long speeches and major overuse of large, unnecessary vocabulary! Get on the Hocus Pocus train though. KP will love it.

  6. I'm really happy we got our family photos done this year. It's been a while! I've never had Nutella and I'm not into Gilmore Girls either. I am SO excited for Christmas!


Exercise.
Count the lines further down that hold "minimum".

Given.
+++
# Geometry and vibrations of CC(C)(C)C(=S)CC1CCC1, C10H18S, calculated (gas phase, Å, at the energy minimum)

29
C10H18S
H 1.65 -2.51 -1.79
H -1.20 -3.53 -1.24
C 0.94 0.53 -0.15
H 1.54 -0.07 0.54
H 1.14 -3.56 -0.46
H -0.20 4.48 1.21
H -1.69 2.51 -0.39
C 0.17 -0.35 -1.10
C -0.60 -1.86 0.76
H 1.62 2.77 1.27
H 0.76 2.12 2.69
C -0.08 -1.79 -0.68
C 0.01 1.43 0.66
H -0.06 3.03 -0.83
H 2.03 -2.07 -0.12
C -1.07 -2.51 -1.59
C -0.68 2.64 -0.02
H -2.04 -2.01 -1.58
C -0.46 3.43 1.29
C 1.28 -2.52 -0.77
H -0.74 0.84 1.19
H -1.57 -1.37 0.84
H -1.31 3.32 1.96
S -0.36 0.27 -2.51
H -0.72 -2.90 1.04
H -0.72 -2.54 -2.62
C 0.66 2.43 1.65
H 0.09 -1.40 1.47
H 1.61 1.17 -0.72

Frequencies (harmonic, cm-1): 40, 61, 80, 114, 173, 213, 231, 261, 280, 291, 304, 326, 342, 380, 420, 440, 497, 583, 647, 707, 772, 800, 833, 881, 914, 936, 948, 956, 962, 966, 982, 1013, 1038, 1044, 1072, 1124, 1150, 1191, 1204, 1226, 1229, 1254, 1259, 1265, 1272, 1285, 1295, 1317, 1333, 1383, 1396, 1403, 1430, 1480, 1483, 1487, 1488, 1491, 1493, 1505, 1514, 1518, 1525, 3033, 3034, 3039, 3042, 3052, 3062, 3068, 3070, 3096, 3108, 3111, 3114, 3116, 3120, 3123, 3123, 3133, 3136
Zero-point energy: 163.1 kcal/mol
Entropy at 298.15 K (vibrations below 60 cm^-1 counted as 60): 461.1 J/(mol K)
Rotational constants (GHz): 1.549, 0.588, 0.501


Calculated conformers (gas phase, atoms numbered as in the SMILES, hydrogens last, machine-learned potential, ±0.004 eV)

Br/C=C/[C@H]1C[C@@H]1C1CCC1:

conformer: shape | energy above the lowest (eV)
1: C2-C3-C4-C5 20°; C5-C6-C7-C8 93° | 0.000
2: C2-C3-C4-C5 -95°; C5-C6-C7-C8 91° | 0.008
3: C2-C3-C4-C5 -95°; C5-C6-C7-C8 -37° | 0.028
4: C2-C3-C4-C5 -98°; C5-C6-C7-C8 -143° | 0.029
5: C2-C3-C4-C5 -32°; C5-C6-C7-C8 -166° | 0.072

Br/C=C\[C@H]1C[C@H]1C1CCC1:

1: C2-C3-C4-C5 150°; C5-C6-C7-C8 156° | 0.000
2: C2-C3-C4-C5 158°; C5-C6-C7-C8 -101° | 0.039
3: C2-C3-C4-C5 75°; C5-C6-C7-C8 159° | 0.075
4: C2-C3-C4-C5 75°; C5-C6-C7-C8 -101° | 0.113

Br/C=C\[C@H]1C[C@@H]1C1CCC1:

1: C2-C3-C4-C5 148°; C5-C6-C7-C8 -160° | 0.000
2: C2-C3-C4-C5 151°; C5-C6-C7-C8 -33° | 0.009
3: C2-C3-C4-C5 149°; C5-C6-C7-C8 -37° | 0.017

C#CCC(=O)Cc1ccc(OC)cc1:

1: C2-C3-C4-O5 -135°; C3-C4-C6-C7 63°; C4-C6-C7-C8 -104°; C9-C10-O11-C12 0° | 0.000
2: C2-C3-C4-O5 -134°; C3-C4-C6-C7 64°; C4-C6-C7-C8 74°; C9-C10-O11-C12 -1° | 0.002
+++

Solution.
1